The issue of marijuana always has two sides– whether it should be legalized or not. Although in some countries it has been legalized already, others are still thinking about it. It has also been known that marijuana has benefits and is even used for medical purposes. Those people who use this also make the excuse that it’s better to use marijuana than other drugs.
Pasted in at this point: a data listing
'''
# Relaxed crystal structures (computed, from a machine-learned potential, ±0.04 eV per atom)

### Hg2Mo2O7
Space group C2/c (No. 15), 88 atoms in the conventional cell
Cell: a = 12.000 Å, b = 7.748 Å, c = 14.209 Å, β = 105.73 °
Hg ×8; neighbours 2 O at 2.13–2.78 Å, 1 Hg at 2.52 Å
Hg ×8; neighbours 2 O at 2.09–2.68 Å, 1 Hg at 2.52 Å
Mo ×8; neighbours 6 O at 1.71–2.25 Å
Mo ×8; neighbours 6 O at 1.71–2.26 Å
O ×8; neighbours 1 Mo at 1.71 Å, 1 Hg at 2.78 Å
O ×4; neighbours 2 Mo at 1.90 Å
O ×8; neighbours 2 Mo at 1.93–2.18 Å, 1 Hg at 2.09 Å
O ×8; neighbours 2 Mo at 1.94–2.21 Å, 1 Hg at 2.13 Å
O ×8; neighbours 2 Mo at 1.74–2.25 Å
O ×8; neighbours 1 Mo at 1.71 Å, 1 Hg at 2.68 Å
O ×8; neighbours 2 Mo at 1.75–2.26 Å
O ×4; neighbours 2 Mo at 1.91 Å
Volume 158.9 Å³ per formula unit, formation energy -17.16 eV per formula unit

### HgUMo4O16
Space group P2/c (No. 13), 44 atoms in the conventional cell
Cell: a = 8.192 Å, b = 6.638 Å, c = 13.980 Å, β = 125.27 °
U ×2; neighbours 7 O at 1.81–2.36 Å
Hg ×2; neighbours 7 O at 2.29–2.43 Å
Mo ×4; neighbours 6 O at 1.71–2.39 Å
Mo ×4; neighbours 6 O at 1.71–2.39 Å
O ×4; neighbours 2 Mo at 1.91–2.16 Å, 1 U at 2.30 Å
O ×2; neighbours 2 Mo at 1.98 Å, 1 U at 2.36 Å
O ×2; neighbours 2 Mo at 1.93 Å, 1 Hg at 2.43 Å
O ×4; neighbours 2 Mo at 1.71–2.39 Å
O ×4; neighbours 2 Mo at 1.82–2.17 Å, 1 Hg at 2.35 Å
O ×4; neighbours 1 Mo at 1.76 Å, 1 U at 2.34 Å
O ×4; neighbours 1 Mo at 1.72 Å, 1 Hg at 2.36 Å
O ×4; neighbours 1 U at 1.81 Å, 1 Hg at 2.29 Å
O ×4; neighbours 2 Mo at 1.71–2.39 Å
Volume 310.3 Å³ per formula unit, formation energy -45.80 eV per formula unit

* * *

Relaxed crystal structures (computed, from a machine-learned potential, ±0.05 eV/atom)

### Li5V3P8O29
Space group P1 (No. 1), 90 atoms in the conventional cell
Cell: a = 9.551 Å, b = 9.570 Å, c = 13.830 Å, α = 87.36 °, β = 87.71 °, γ = 60.39 °
Li: neighbours 4 to 5 O at 1.81–2.48 Å
V: neighbours 6 O at 1.76–2.04 Å
P: neighbours 4 O at 1.46–1.62 Å
O: neighbours 1 to 2 P at 1.46–1.62 Å, 0 to 2 Li at 1.81–2.48 Å, 0 to 1 V at 1.76–2.04 Å
Volume 548.8 Å³ per formula unit, formation energy -2.476 eV/atom

---

### CeCu5Au
Space group Pnma (No. 62), 28 atoms in the conventional cell
Cell: a = 8.173 Å, b = 5.017 Å, c = 10.306 Å
Ce ×4 at 0.7599 0.7500 0.0643; neighbours 15 Cu at 2.91–3.30 Å, 4 Au at 3.21–3.37 Å, 4 Ce at 4.84–5.02 Å
Cu ×8 at 0.0657 0.4982 0.6880; neighbours 7 Cu at 2.45–2.53 Å, 2 Au at 2.75 Å, 3 Ce at 3.18–3.30 Å
Cu ×4 at 0.4448 0.2500 0.3956; neighbours 5 Cu at 2.48–3.03 Å, 3 Au at 2.61–3.00 Å, 3 Ce at 2.96–2.97 Å
Cu ×4 at 0.1850 0.2500 0.2516; neighbours 7 Cu at 2.48–2.59 Å, 2 Au at 2.79 Å, 3 Ce at 3.20–3.29 Å
Cu ×4 at 0.0912 0.2500 0.4839; neighbours 8 Cu at 2.45–3.03 Å, 1 Au at 2.71 Å, 3 Ce at 2.91–2.99 Å
Au ×4 at 0.6407 0.7500 0.3608; neighbours 10 Cu at 2.61–3.00 Å, 4 Ce at 3.21–3.37 Å
Volume 105.6 Å³ per formula unit, formation energy -0.264 eV/atom

---

### MgSn3O7
Space group P2_1/c (No. 14), 44 atoms in the conventional cell
Cell: a = 10.408 Å, b = 5.137 Å, c = 10.078 Å, β = 95.22 °
Mg ×4 at 0.2668 0.6552 0.6187; neighbours 6 O at 1.97–2.29 Å
Sn ×4 at 0.4622 0.3700 0.1271; neighbours 7 O at 1.98–2.72 Å
Sn ×4 at 0.0059 0.6254 0.8545; neighbours 6 O at 2.03–2.33 Å
Sn ×4 at 0.2640 0.3154 0.3408; neighbours 5 O at 1.91–2.08 Å
O ×4 at 0.5971 0.9100 0.7412; neighbours 3 Sn at 2.07–2.09 Å, 1 Mg at 2.29 Å
O ×4 at 0.1390 0.0702 0.2443; neighbours 3 Sn at 2.00–2.33 Å, 1 Mg at 2.24 Å
'''
But now, marijuana will be used to treat opioid addiction. The reason behind is that it does not cause physical dependency or contribute to drug overdose deaths. At the same time, it has fewer harmful side effects than other medications. So, the question is, would this really be effective or otherwise? Well, this is something that we all have to find out soon.
If you believe that medication-assisted treatment (MAT) for opioid use disorder (OUD) is wrong because it’s “just substituting one drug for another,” then you’re really not going to like this article. It’s not about one of the three major forms of MAT approved for opioid addiction: buprenorphine, methadone, or naltrexone. It’s about another medication, which does not cause a physical dependency, nor does it contribute to the 175 drug overdose deaths that take place each day in the United States. It has fewer harmful side effects than most other medications, and has even been correlated with a reduction in opioid overdose rates. Nonetheless, it is more controversial than MAT and, in most states, less accessible. In fact, Pennsylvania is the only state that has approved its use for OUD—and only as of May 17, 2018. In New Jersey, it was recently approved to treat chronic pain due to opioid use disorder.
Pasted in at this point: numbers from a calculation
+++
Eu3Zr polymorphs (computed, ±7 meV/atom)

a) Pm-3m, 139.2 Å³ per formula unit, energy above the lowest 14 meV/atom; a = 5.182 Å
   Eu (0.500, 0.000, 0.000): 4 Zr at 3.66 Å, 8 Eu at 3.66 Å
   Zr (0.500, 0.500, 0.500): 12 Eu at 3.66 Å

b) I4/mmm, 139.6 Å³ per formula unit, energy above the lowest 0 meV/atom; a = 5.217 Å, c = 10.261 Å
   Eu (0.000, 0.500, 0.250): 8 Eu at 3.66–3.69 Å, 4 Zr at 3.66 Å
   Eu (0.000, 0.000, 0.500): 8 Eu at 3.66 Å, 4 Zr at 3.69 Å
   Zr (0.500, 0.500, 0.500): 12 Eu at 3.66–3.69 Å

---

Relaxed crystal structures (±0.05 eV per atom)

BaEuZr2O6
Space group Pmm2 (No. 25), 40 atoms in the conventional cell
Cell: a = 8.247 Å, b = 8.257 Å, c = 8.316 Å
Ba ×1 at 0.5000 0.5000 0.0081; neighbours 12 O at 2.73–3.35 Å
Ba ×1 at 0.0000 0.5000 0.4997; neighbours 12 O at 2.77–3.20 Å
Ba ×1 at 0.0000 0.0000 0.4921; neighbours 12 O at 2.71–3.35 Å
Ba ×1 at 0.0000 0.0000 0.9932; neighbours 12 O at 2.71–3.30 Å
Eu ×1 at 0.5000 0.5000 0.5108; neighbours 10 O at 2.58–3.02 Å
Eu ×1 at 0.5000 0.0000 0.4986; neighbours 12 O at 2.57–3.09 Å
Eu ×1 at 0.5000 0.0000 0.9922; neighbours 10 O at 2.67–3.16 Å
Eu ×1 at 0.0000 0.5000 0.0053; neighbours 12 O at 2.54–3.18 Å
Zr ×4 at 0.2518 0.7506 0.7500; neighbours 6 O at 2.08–2.11 Å
Zr ×4 at 0.2535 0.7498 0.2501; neighbours 6 O at 2.08–2.11 Å
O ×2 at 0.2903 0.5000 0.7534; neighbours 2 Zr at 2.09 Å, 2 Eu at 2.66–3.18 Å, 2 Ba at 2.73–3.19 Å
O ×2 at 0.2142 0.0000 0.7386; neighbours 2 Zr at 2.08 Å, 2 Ba at 2.71–2.76 Å, 2 Eu at 3.09–3.16 Å
O ×2 at 0.2131 0.5000 0.2260; neighbours 2 Zr at 2.10 Å, 1 Eu at 2.54 Å, 2 Ba at 2.88–2.98 Å
O ×2 at 0.2930 0.0000 0.2639; neighbours 2 Zr at 2.09 Å, 2 Eu at 2.59–2.83 Å, 2 Ba at 3.07–3.30 Å
O ×2 at 0.5000 0.7924 0.7293; neighbours 2 Zr at 2.08 Å, 3 Eu at 2.57–3.02 Å, 1 Ba at 3.35 Å
O ×2 at 0.5000 0.7049 0.2768; neighbours 2 Zr at 2.08 Å, 2 Eu at 2.58–3.06 Å, 1 Ba at 2.80 Å
O ×2 at 0.0000 0.7127 0.7767; neighbours 2 Zr at 2.11 Å, 1 Eu at 2.59 Å, 3 Ba at 2.90–3.35 Å
O ×2 at 0.0000 0.7810 0.2356; neighbours 2 Zr at 2.11 Å, 3 Ba at 2.71–3.20 Å, 1 Eu at 3.01 Å
O ×4 at 0.2763 0.7672 0.0001; neighbours 2 Zr at 2.09 Å, 2 Eu at 2.67–3.17 Å, 2 Ba at 2.88–2.98 Å
O ×4 at 0.2353 0.7386 0.5001; neighbours 2 Zr at 2.09 Å, 2 Ba at 2.77–2.90 Å, 2 Eu at 2.94–3.07 Å
Volume 141.6 Å³ per formula unit, formation energy -36.54 eV per formula unit

Ti2MnZn
Space group Fm-3m (No. 225), 16 atoms in the conventional cell
Cell: a = 6.141 Å
Ti ×8 at 0.2500 0.7500 0.2500; neighbours 4 Zn at 2.66 Å, 4 Mn at 2.66 Å, 6 Ti at 3.07 Å
Mn ×4 at 0.5000 0.0000 0.5000; neighbours 8 Ti at 2.66 Å, 6 Zn at 3.07 Å
Zn ×4 at 0.0000 0.0000 0.5000; neighbours 8 Ti at 2.66 Å, 6 Mn at 3.07 Å
Volume 57.9 Å³ per formula unit, formation energy -0.69 eV per formula unit
Same arrangement of atoms: MgNi2In, Er2CoIr, FeRh2Cu, TaCrRe2

NaMg14Ce
Space group P-6m2 (No. 187), 16 atoms in the conventional cell
Cell: a = 6.599 Å, c = 10.374 Å
Na ×1 at 0.0000 0.0000 0.5000; neighbours 12 Mg at 3.21–3.30 Å
Ce ×1 at 0.0000 0.0000 0.0000; neighbours 12 Mg at 3.25–3.30 Å
Mg ×3 at 0.0157 0.5078 0.0000; neighbours 10 Mg at 3.14–3.45 Å, 2 Ce at 3.30 Å
Mg ×3 at 0.0006 0.5003 0.5000; neighbours 10 Mg at 3.19–3.31 Å, 2 Na at 3.30 Å
Mg ×6 at 0.1686 0.8314 0.2522; neighbours 10 Mg at 3.19–3.34 Å, 1 Na at 3.21 Å, 1 Ce at 3.25 Å
Mg ×2 at 0.6667 0.3333 0.2403; neighbours 12 Mg at 3.19–3.30 Å
Volume 391.3 Å³ per formula unit, formation energy 0.45 eV per formula unit
Same arrangement of atoms: Mg14CrCu, Mg14FeNi, Mg14NbCd, Mg14AlSn

Li5Cu2Ni3O10
+++
The medication I’m describing is, of course, marijuana.
Abstinence-based thinking has dominated the recovery discussion for quite some time. Since Alcoholics Anonymous began in the 1930s, the general public has associated addiction recovery with a discontinuation of all euphoric substances. Historically, that thinking has also extended to medication-assisted treatment, even though MAT is specifically designed not to produce a euphoric high when used as prescribed by people with an already existing opioid tolerance. The bias against MAT is finally beginning to lift; there is now even a 12-step fellowship for people using medications like methadone or buprenorphine. But marijuana, which is definitely capable of producing euphoria, is still under fire as an addiction treatment.
In addition to the ingrained abstinence-only rule, another reason that most states don’t approve the use of marijuana for OUD is that there is little to no research backing its efficacy. Even in Pennsylvania, the recent addition of OUD to the list of conditions treatable by marijuana is temporary. Depending in part on the results of research performed by several universities throughout the state, OUD could lose its medical marijuana status in the future. And other states that have tried to add it have failed, including Maine, Vermont, New Hampshire, and New Mexico. It’s not that any research has shown marijuana doesn’t work for OUD. There simply has not been much—if any—full-scale research completed that says it does.
But street wisdom tells a different story. Jessica Gelay, the policy manager for the Drug Policy Alliance’s New Mexico office, has been fighting to get OUD added as a medical marijuana qualifying condition in New Mexico since 2016. Although she recognizes that research on the topic is far from robust, she believes cannabis has a real potential to help minimize opioid use and the dangers associated with it.
Relaxed crystal structures (calculated, ±3 kJ/mol per atom)

IrS2Cl3O7
Space group P-1 (No. 2), 26 atoms in the conventional cell
Cell: a = 7.153 Å, b = 8.016 Å, c = 8.577 Å, α = 92.31 °, β = 105.42 °, γ = 95.94 °
Ir ×2 at 0.6467 0.7768 0.8151; neighbours 3 O at 1.76–2.15 Å, 3 Cl at 2.30–2.33 Å
S ×2 at 0.2349 0.8204 0.6322; neighbours 3 O at 1.41–1.47 Å, 1 Cl at 2.31 Å
S ×2 at 0.8303 0.6930 0.1956; neighbours 3 O at 1.47–1.61 Å
Cl ×2 at 0.5058 0.7868 0.5413; neighbours 1 Ir at 2.30 Å, 1 S at 2.31 Å
Cl ×2 at 0.5540 0.4878 0.7919; neighbours 1 Ir at 2.33 Å
Cl ×2 at 0.3019 0.9332 0.1580; neighbours 1 Ir at 2.31 Å
O ×2 at 0.7156 0.7838 0.0648; neighbours 1 S at 1.47 Å, 1 Ir at 2.06 Å
O ×2 at 0.8861 0.7565 0.8060; neighbours 1 Ir at 1.76 Å
O ×2 at 0.3450 0.7979 0.7994; neighbours 1 S at 1.47 Å, 1 Ir at 2.15 Å
O ×2 at 0.1020 0.6822 0.5488; neighbours 1 S at 1.41 Å
O ×2 at 0.7999 0.0127 0.4028; neighbours 1 S at 1.41 Å
O ×2 at 0.8563 0.5079 0.1366; neighbours 1 O at 1.55 Å, 1 S at 1.59 Å
O ×2 at 0.9721 0.3503 0.8446; neighbours 1 O at 1.55 Å, 1 S at 1.61 Å
Volume 235.2 Å³ per formula unit, formation energy -746 kJ/mol

---

Pr6IrCl11
Space group C2/m (No. 12), 36 atoms in the conventional cell
Cell: a = 10.294 Å, b = 12.590 Å, c = 7.253 Å, β = 94.83 °
Pr ×8 at 0.6389 0.6559 0.7692; neighbours 7 Cl at 2.83–3.13 Å
Pr ×4 at 0.8063 0.0000 0.7601; neighbours 6 Cl at 2.82–3.01 Å
Ir ×2 at 0.5000 0.5000 0.0000
Cl ×2 at 0.5000 0.5000 0.5000; neighbours 6 Pr at 2.86–3.04 Å
Cl ×8 at 0.6233 0.7193 0.3628; neighbours 4 Pr at 2.90–3.13 Å
Cl ×8 at 0.6505 0.8572 0.9439; neighbours 3 Pr at 2.82–2.88 Å
Cl ×4 at 0.6895 0.0000 0.3693; neighbours 3 Pr at 2.88–2.98 Å
Volume 468.3 Å³ per formula unit, formation energy -3995 kJ/mol

---

IrTe7Cl7
Space group P-1 (No. 2), 30 atoms in the conventional cell
Cell: a = 9.119 Å, b = 9.940 Å, c = 11.185 Å, α = 69.33 °, β = 67.03 °, γ = 66.39 °
Te ×2 at 0.7856 0.0590 0.3047; neighbours 1 Ir at 2.67 Å, 2 Te at 2.80 Å
Te ×2 at 0.6428 0.3056 0.1225; neighbours 3 Te at 2.77–3.07 Å
Te ×2 at 0.0721 0.1541 0.2035; neighbours 3 Te at 2.79–2.93 Å
Te ×2 at 0.0450 0.6533 0.0134; neighbours 1 Ir at 2.63 Å, 2 Te at 2.77–2.79 Å
Te ×2 at 0.8013 0.0578 0.9667; neighbours 2 Ir at 2.68 Å, 2 Te at 2.93–3.07 Å
Te ×2 at 0.6516 0.7628 0.2779; neighbours 4 Cl at 2.44–2.75 Å
Te ×2 at 0.0604 0.6498 0.3464; neighbours 3 Cl at 2.35–2.56 Å, 1 Ir at 2.62 Å
Ir ×2 at 0.9249 0.8502 0.1615; neighbours 5 Te at 2.62–2.69 Å
Cl ×2 at 0.6630 0.7407 0.0358; neighbours 1 Te at 2.75 Å
Cl ×2 at 0.8058 0.4846 0.3145; neighbours 1 Te at 2.51 Å
Cl ×2 at 0.6482 0.7391 0.5040; neighbours 1 Te at 2.44 Å
Cl ×2 at 0.4558 0.0386 0.2731; neighbours 1 Te at 2.60 Å
Cl ×2 at 0.2164 0.4476 0.2101; neighbours 1 Te at 2.56 Å
Cl ×2 at 0.3306 0.6668 0.2847; neighbours 1 Te at 2.35 Å
Cl ×2 at 0.9900 0.8420 0.4768; neighbours 1 Te at 2.54 Å
Volume 415.8 Å³ per formula unit, formation energy -721 kJ/mol

* * *

# Relaxed crystal structures (calculated, machine-learned potential, ±0.03 eV per atom)

### TaWNO6
Space group P1 (No. 1), 18 atoms in the conventional cell
Cell: a = 7.303 Å, b = 7.316 Å, c = 7.347 Å, α = 119.58 °, β = 90.90 °, γ = 118.71 °
Ta ×1 at 0.9960 0.0298 0.0080; neighbours 6 O at 1.83–2.08 Å
Ta ×1 at 0.4919 0.4705 0.9973; neighbours 6 O at 1.83–2.07 Å
W ×1 at 0.0085 0.4965 0.9548; neighbours 6 O at 1.76–2.21 Å
W ×1 at 0.0174 0.9801 0.4997; neighbours 6 O at 1.75–2.12 Å
N ×1 at 0.3808 0.7475 0.6269
N ×1 at 0.6247 0.2322 0.3635
“Medical cannabis can not only help people get rest [when they’re in withdrawal],” says Gelay, “it can also help reduce nausea, get an appetite, reduce anxiety and cravings…it helps people reduce the craving voice. It helps people gain perspective.” I can relate to Gelay’s sentiment, because that’s exactly what marijuana does for me…